Reviews from

in the past

Debe ser la mejor sátira metavideojueguil sobre la fantasía de poder. Parte de algo muy continuista con respecto a su predecesor, pero gradualmente altera la experiencia hasta convertirse en algo completamente superior.

Good for a week of mindless fun and a few good chuckles. I'd venture to say the last good Saints Row game made.

Just dumb fun, co-op is pretty good.

If this is what it takes to get Independence Day'd, then make me a US president.

Man, this game is just so much fun. Even if I don't think all the humor lands, and some missions are a bore, overall this is just such a fun game to play.

It's like Saints Row 3 but with superpowers. The dialogue is cringey but I played without audio most of the time. It can be fun to turn your brain off and mess around. But in reality, it's really repetitive. The game even does the meta thing where it's telling you that missions are just fluff to extend the game length. The side missions are literally just completing the overworld minigames 90% of the time. Pick up for free or on a deep sale.

ah yes my favorite genre of video game, superpower and dildo swords

Yes it may have put the nail in the coffin for the franchise, but at least it's fun.

this is the best crackdown game ever made

O jogo mais engraçado que já joguei kkkkkkkkk mto bom

J'aimerai bien le finir mais pas tout seul

Tiring, weak follow up to 3. Has its moments but once you've cleared most of the map and realize guns and vehicles are useless. The game becomes pretty dense

crazy and fun everything i needed

Pretty funny. I found saints row 3 to be a bit better than this entry.

I remember playing this game when it first came out on PS4 and enjoying the wacky comedy and uniqueness of the game. Before that the only saints row game I had played was Saints Row 2, which I loved playing. The reason I have ranked this 3.5 stars is due to its lack of replayability. A lot of open world games allow for hours of endless fun, but SR4 lacks in that. After completing the main story you're left with a decent amount of activities to complete but even if you set out for all challenges as I did, you're left with about 10 hours of nothing to do until the 40 hour mark. That includes after the DLC. The game is fun but the platinum takes a lot of idling, so plan to watch a few movies or series in the background, or have another console at the ready, with the controller walking your character in one direction.

I can't even begin to fathom any sort of "story" element inside of this game. You literally cannot predict what happens next and any sort of continuity that the other SR games had is completely obliterated and thrown out the window, With that said this game is absolutely amazing.

Fully embracing the wacky, its chaotic nature is fun in the beginning, but it eventually loses its charm over time.

eu até gostava do jogo mas fui jogar de novo recentemente e percebi que ele eh ruim, :/

Very boring. Cringey tryhard humor. Feels very similar to Saints Row 3.

good game, garbage remaster

there was NO REASON for deep silver to push this one for the og owners of the game, other than pushing the epic games online bloatware on people,i mean, you can't even revert to the game you bought for (yes i know with steam console shenanigans it's possible, but at this point pirating the game is easier), so good luck trying to beat a single mission in this remaster without game randomly disconnecting, causing you to redo the mission over and over again, fuck

this game is so absurdly dumb i love it #fuckzinyak

Continued the same path that Saints Row 3 took in diverging from the franchise, but went bananas with it and the resulting game is a total chaotic mess that can be fun at times and at plenty of other times unfunny, annoying, confusing, or way over-the-top. It can feel pretty fun to run around and destroy everything, but it totally lacks any substance, even though the writing is very self-aware. Though I do love the included DLC that lets you summon Ashly, Anthony, and Papa Burch from "Hey Ash Whatcha Playin?".

Um sombra do The Third.

Saints Row 4 é um jogo divertido e engraçado de se jogar... pelas primeiras 4 ou 5 horas, depois disso você percebe o quanto o jogo é repetitivo e cheio de problemas de design. Pra mim esse jogo é nada mais q uma tentativa frustrada de ser metade do que o The Third foi, tentando renovar a formula trazendo super poderes e possibilidades a mais, mas quem disse que isso é bom? Basicamente, as inovações desse jogo deixaram certas coisas do jogo monótonas ou inúteis, a ponto de mais pra frente no jogo você sair limpando legiões de inimigos armados até os dentes só com um simples soco ou o fato de você voar que deixa basicamente 99% dos carros do jogo inuteis.

M2RuH6, M = Mg, Ca and Sr, space group Fm-3m (No. 225) (computed, ±0.05 eV/atom)

compound  a (Å)  M–H distance (Å)  energy of formation (eV/atom)
Mg2RuH6   6.564  2.32              -0.367
Ca2RuH6   7.155  2.53              -0.647
Sr2RuH6   7.530  2.67              -0.645

* * *

# Crystal structure (calculated, ±3 kJ/mol per atom)

### Cs5Tc6S8Br7
Space group R-3c (No. 167), 156 atoms in the conventional cell
Cell: a = 9.896 Å, c = 53.685 Å
Cs ×18 at 0.3333 0.3237 0.9167; neighbours 7 Br at 3.39–4.32 Å, 4 S at 3.55–3.60 Å
Cs ×12 at 0.0000 0.0000 0.6786; neighbours 6 S at 3.47–4.11 Å, 7 Br at 3.84–4.19 Å
Tc ×36 at 0.1569 0.0136 0.9804; neighbours 4 S at 2.37–2.39 Å, 1 Br at 2.56 Å, 4 Tc at 2.58 Å
S ×36 at 0.6217 0.6905 0.6847; neighbours 3 Tc at 2.37 Å, 3 Cs at 3.47–4.11 Å
S ×12 at 0.0000 0.0000 0.9455; neighbours 3 Tc at 2.39 Å, 3 Cs at 3.60 Å
Br ×36 at 0.3867 0.0404 0.9545; neighbours 1 Tc at 2.56 Å, 5 Cs at 3.65–4.32 Å
Br ×6 at 0.3333 0.6667 0.9167; neighbours 5 Cs at 3.39–3.84 Å
Volume 758.9 Å³ per formula unit, formation energy -3103 kJ/mol

* * *

# Crystal structures

CsTc3Se4Br2
Space group P2_1/c (No. 14), 40 atoms in the conventional cell
Cell: a = 6.494 Å, b = 18.698 Å, c = 9.801 Å, β = 115.61 °
Cs ×4 at 0.4408 0.8069 0.9360
Tc ×4 at 0.6400 0.5816 0.1087
Tc ×4 at 0.3221 0.5583 0.8386
Tc ×4 at 0.2829 0.5053 0.0723
Se ×4 at 0.2527 0.6358 0.0215
Se ×4 at 0.6750 0.6253 0.8789
Se ×4 at 0.0154 0.5182 0.2061
Se ×4 at 0.5998 0.5262 0.3291
Br ×4 at 0.8163 0.6994 0.2451
Br ×4 at 0.0846 0.6414 0.6208
Volume 268.3 Å³ per formula unit, formation energy -870 kJ/mol

---

CsSnBr3
Space group Pm-3m (No. 221), 5 atoms in the conventional cell
Cell: a = 5.746 Å
Cs ×1 at 0.5000 0.5000 0.5000
Sn ×1 at 0.0000 0.0000 0.0000
Br ×3 at 0.0000 0.5000 0.0000
Volume 189.7 Å³ per formula unit, formation energy -652 kJ/mol

Como dito antes, esse jogo tenta ser uma melhoria na fórmula o The Third, mas falha miserávelmente. Jogo é legal, mas enjoa muito rápido por mais que ele te de inúmeras possibilidades e estilos de missões, mas isso não significa nada quando o seu jogo é só um filme do Michael Bay no qual você só sai destruindo coisas na base do soco sem nem ligar pra consequências ou sair voando por ai igual ao super homem.

Resumindo: divertido porém zero desafios e enjoativo.

Some neat improvements like the lighting looks nicer and so does the models.
Other than that there's not much changes in terms of gameplay and other things

Great superhero game. Not a good Saints Row game. But that's not what it was aiming to be. It did it's job at the time, but it's still fun to play.

Saints Row IV is the fourth entry in the Saints Row series, and the best way to describe it is as a shitpost game. What direction of the Saints go after becoming international celebrities? Well, American politicians of course. The Boss is now the President of the United States but unfortunately for him he and his whole cabinet get abducted by the evil alien Zinyak. The Boss now has to go through a simulation of Steelport with super powers, to bring down Zinyak and free all of his friends. The game plays similarly to Saints Row the Third but now includes super powers. These powers include blasts, super speed, and jumping which is a ton of fun to play but renders a lot of previous mechanics completely pointless like using vehicles or certain weapons which for some people definitely killed the game for them (with the complete disregard for a serious story.) I however feel like if you view this game as nothing more than a shitpost made by a group of devs having fun, It can be quite enjoyable. It's not as good as the first 3 entries for sure, but the amount of fun references, and fun super powers to play with make the game more than enough fun to give a try.